I’ve noticed a recent influx of blog spam which seem, to some degree, relevant to the content it’s posted on. I think spammers are composing comments targeted to specific subject areas and then searching the web for content on that subject so that when they post the comment it appears at first glance to be genuine. Of course the most telling part is the totally unrelated link to men’s watches or postal degrees which seem somewhat out of place in a comment on a php web development framework. Nevertheless, if you’re not careful the comments can slip through the net and appear on your blog. The other issue which has become more of a problem lately is the spammer’s ability to evade CAPTCHA challenges. I’ve increased the level of noise and distortion for the CAPTCHA challenge on this blog but some still get through. It’s as if there is a person actually typing in a response to the challenge, in which it won’t be of much help. There are a few ways in which you can help fight, reduce and manage blog spam, because let’s face it - it’s not going to stop entirely. So let’s have a look at some quick first pointers.

Filter out HTML ‘a’ tags

/*
# K4GU3O12, G = Ca, Sr and Ba, space group Im-3m (No. 229) (computed, machine-learned potential, ±0.04 eV per atom)

- K4CaU3O12: a 8.564 Å, volume per formula unit 314.0 Å³, formation energy from the elements -61.58 eV per formula unit
- K4SrU3O12: a 8.661 Å, volume per formula unit 324.8 Å³, formation energy from the elements -61.22 eV per formula unit
- K4BaU3O12: a 8.784 Å, volume per formula unit 338.9 Å³, formation energy from the elements -60.28 eV per formula unit

* * *

# Crystal structures (±0.04 eV/atom)

La2USe4
Space group I-42d (No. 122), 28 atoms in the conventional cell
Cell: a = 8.918 Å, c = 8.910 Å
La ×8; neighbours 8 Se at 3.02–3.18 Å
U ×4; neighbours 8 Se at 2.99–3.14 Å
Se ×16; neighbours 2 U at 2.99–3.14 Å, 4 La at 3.02–3.18 Å
Volume 177.2 Å³ per formula unit, formation energy -2.033 eV/atom

La2USe5
Space group Pnma (No. 62), 32 atoms in the conventional cell
Cell: a = 12.395 Å, b = 8.548 Å, c = 7.851 Å
La ×8; neighbours 9 Se at 3.06–4.07 Å
U ×4; neighbours 8 Se at 2.81–3.93 Å
Se ×8; neighbours 2 U at 2.81–2.87 Å, 3 La at 3.06–4.07 Å
Se ×4; neighbours 1 U at 2.89 Å, 4 La at 3.13–3.20 Å
Se ×4; neighbours 1 U at 3.01 Å, 4 La at 3.07–3.10 Å
Se ×4; neighbours 2 U at 2.91–3.93 Å, 4 La at 3.06–3.10 Å
Volume 208.0 Å³ per formula unit, formation energy -2.081 eV/atom

* * *

# Polymorphs of Li2UO4 (±5 kJ/mol)

a) Pnma, 80.2 Å³ per formula unit, relative energy 0.0 kJ/mol; a = 10.463 Å, b = 6.025 Å, c = 5.090 Å
   Li (0.074, 0.250, 0.544): 4 O at 1.88–1.96 Å
   Li (0.500, 0.500, 0.500): 6 O at 2.07–2.26 Å
   U (0.262, 0.250, 0.989): 6 O at 1.90–2.18 Å
   O (0.104, 0.250, 0.180): 3 Li at 1.88–2.07 Å, 1 U at 1.92 Å
   O (0.588, 0.750, 0.222): 1 U at 1.90 Å, 3 Li at 1.92–2.26 Å
   O (0.837, 0.513, 0.264): 2 Li at 1.96–2.17 Å, 2 U at 2.17–2.18 Å

b) I4/mmm, 83.3 Å³ per formula unit, relative energy 33.8 kJ/mol; a = 4.244 Å, c = 9.246 Å
   Li (0.500, 0.000, 0.250): 6 O at 2.15–2.31 Å
   U (0.500, 0.500, 0.500): 6 O at 1.95–2.12 Å
   O (0.500, 0.000, 0.500): 2 U at 2.12 Å, 2 Li at 2.31 Å
   O (0.000, 0.000, 0.211): 1 U at 1.95 Å, 4 Li at 2.15 Å

* * *

# Polymorphs of LiUO3 (±3 kJ/mol)

A) Cm, 70.9 Å³ per formula unit, relative energy 31.3 kJ/mol; a = 9.773 Å, b = 4.217 Å, c = 3.439 Å, β = 90.2 °
   Li (0.244, 0.500, 0.839): 5 O at 1.92–2.14 Å
   U (0.416, 0.000, 0.340): 6 O at 2.15 Å
   O (0.547, 0.000, 0.842): 1 Li at 1.92 Å, 2 U at 2.15 Å
   O (0.284, 0.000, 0.839): 2 Li at 2.14 Å, 2 U at 2.15 Å
   O (0.369, 0.500, 0.340): 2 Li at 2.10 Å, 2 U at 2.16 Å

B) Pm-3m, 76.8 Å³ per formula unit, relative energy 124.8 kJ/mol; a = 4.250 Å
   Li (0.000, 0.000, 0.000): no near neighbours
   U (0.500, 0.500, 0.500): 6 O at 2.13 Å
   O (0.500, 0.500, 0.000): 2 U at 2.13 Å

C) R3c, 63.1 Å³ per formula unit, relative energy 0.0 kJ/mol; a = 5.408 Å, c = 14.956 Å
   Li (0.333, 0.667, 0.138): 3 O at 1.93 Å
   U (0.000, 0.000, 0.237): 6 O at 2.15 Å
   O (0.976, 0.659, 0.157): 1 Li at 1.93 Å, 2 U at 2.15 Å

* * *

# Polymorphs of MgU2O6 (±7 meV/atom)

A) Immm, 106.5 Å³ per formula unit, relative energy 5 meV/atom; a = 3.776 Å, b = 5.194 Å, c = 10.858 Å
   Mg (0.500, 0.000, 0.000): 8 O at 2.25–2.31 Å
   U (0.500, 0.000, 0.663): 8 O at 2.18–2.29 Å
   O (0.000, 0.744, 0.000): 2 U at 2.18 Å, 2 Mg at 2.31 Å
   O (0.000, 0.752, 0.669): 3 U at 2.24–2.29 Å, 1 Mg at 2.25 Å
B) C2/c, 107.0 Å³ per formula unit, relative energy 0 meV/atom; a = 6.431 Å, b = 10.855 Å, c = 6.469 Å, β = 108.6 °
   Mg (0.000, 0.420, 0.750): 8 O at 2.17–2.44 Å
*/
(end of the data)

HTML ‘a’ tags can be used to mask the location of links and there’s really no need for people in comments to use them. Instead, use an automatic filter which converts http:// strings into clickable links. This way people can see exactly where they are going to go if they click a link, and spammers can’t hide links behind text relevant to the subject of the comment. Also publish the fact you are doing this as it may act as a small deterrent.

Moderate comments

If you really want to feel in control of what content is allowed to be posted to your blog, moderate the comments. Many content management systems will allow this function and as long as you don’t get too many comments it shouldn’t be too difficult to keep up with.

Use a comment spam protection service There are services available which will screen your comments for you in a similar way to email spam filters and determine, based on a spam scoring system, whether the comment is spam or not. One which I’ve found is quite effective is Mollom (http://mollom.com). This has both free and enterprise services for use on blogs and more.

Add a CAPTCHA challenge

You can’t always rely on CAPTCHA, but it will most definitely reduce the amount of spam which gets through so it’s always a good idea to protect your comment forms with CAPTCHA as a first line of defence.

Spam is never going to go away - in fact, it’s probably going to get more sophisticated, so it’s a good idea to keep an eye on the spam which doesn’t get through on your blog by accessing your logs, look for trends (especially in the search engine referrals) and try to stay ahead of the game by figuring out why the spammers ended up on your site and what they tried to do to evade your anti-spam mechanisms. Please feel free to leave a comment if you have any tips or techniques which you use to help reduce or manage spam.